City welcomes 1500 new JMPD trainee officers
When the City of Joburg announced that it intended to recruit 1500 new JMPD officers to bolster policing in the City earlier this year, we were overwhelmed by the 38 600 applications that were received.
In fact we received many, many more applications, but some people were so eager to secure a place on this programme, that they applied several times.
JMPD recruits you stand here today because the City needs you, and you stand here because the City chose you.
861 000 of Johannesburg’s residents do not have jobs. The youth unemployment rate stands at over 30%.
You all here today among the fortunate few the City could accommodate. Though we are heartened by the vast number of applications received, we clearly have a massive task ahead of us in tackling unemployment.
When I took office in August last year, one of the promises I made was that I would capacitate the JMPD to enable them to better police the City’s communities.
It is with joy that I am seeing that promise realised today.
One of the City’s nine priorities is to ensure safer communities, but previously, the JMPD was extremely understaffed. The addition of 1500 new officers today represents a 50% increase in the size of our JMPD force, alleviating pressure on the formerly over-stretched JMPD.
Although you as recruits have completed the three-month basic training programme, over the next three years your training will continue, and you will be placed in different situations where you will be expected to act with competency.
Pasted in at this point: calculated results
+++
## Computed heats of reaction (isolated molecules, 298.15 K, from a machine-learned potential, ±4 kJ/mol)

reaction,type,heat of reaction (kJ/mol)
CC(C1CCCCC1)C1(NC(=O)c2ccccc2)CN1 + chlorine (ClCl) = CC(C1CCCCC1)C1(NC(=O)c2ccccc2)NC1Cl + hydrogen chloride (Cl),chlorination of a saturated carbon,-122
CC(C1CCCCC1)C1(NC(=O)c2ccccc2)CN1 + chlorine (ClCl) = CC(C1CCCCC1)C1(NC(=O)c2cccc(Cl)c2)CN1 + hydrogen chloride (Cl),chlorination of the aromatic ring,-123
CC(C1CCCCC1)C1(NC(=O)c2ccccc2)CN1 + methane (C) = methylcyclohexane (CC1CCCCC1) + CCC1(NC(=O)c2ccccc2)CN1,exchange of groups with methane,9
CC(C1CCCCCS1)N(O)C1CSCSC1 + chlorine (ClCl) = CC(C1CCCCCS1)N(O)C1(Cl)CSCSC1 + hydrogen chloride (Cl),chlorination of a saturated carbon,-146
CC(C1CCCCCS1)N(O)C1CSCSC1 + methane (C) = CC1CCCCCS1 + CCN(O)C1CSCSC1,exchange of groups with methane,12
CC(C1CCCCCS1)N(O)C1CSCSC1 + chlorine (ClCl) = CC(C1SCCCCC1Cl)N(O)C1CSCSC1 + hydrogen chloride (Cl),chlorination of a saturated carbon,-119
CC(C1CCCc2[nH]ccc2C1)n1cncn1 + methane (C) = ethane (CC) + c1ncn(CC2CCCc3[nH]ccc3C2)n1,exchange of groups with methane,11
CC(C1CCCc2[nH]ccc2C1)n1cncn1 + chlorine (ClCl) = CC(C1CCCc2[nH]c(Cl)cc2C1)n1cncn1 + hydrogen chloride (Cl),chlorination of the aromatic ring,-114
CC(C1CCCc2[nH]ccc2C1)n1cncn1 + chlorine (ClCl) = CC(C1CCCc2[nH]ccc2C1)n1ncnc1Cl + hydrogen chloride (Cl),chlorination of the aromatic ring,-113
CC(C1CCCc2[nH]ccc2C1)n1cncn1 + nitric acid (O[N+](=O)[O-]) = CC(C1CCCc2[nH]ccc2C1)n1cnc([N+](=O)[O-])n1 + water (O),nitration of the aromatic ring with nitric acid,-103
CC(C1CCCc2cccc(C(F)(F)F)c2C1)n1cnnc1 + methane (C) = Cc1cccc2c1CC(C(C)n1cnnc1)CCC2 + fluoroform (FC(F)F),exchange of groups with methane,19
CC(C1CCCc2cccc(C(F)(F)F)c2C1)n1cnnc1 + nitric acid (O[N+](=O)[O-]) = CC(C1CCCc2cccc(C(F)(F)F)c2C1)n1cnnc1[N+](=O)[O-] + water (O),nitration of the aromatic ring with nitric acid,-90
CC(C1CCCc2cccc(C(F)(F)F)c2C1)n1cnnc1 + chlorine (ClCl) = CC(C1Cc2c(cccc2C(F)(F)F)CCC1Cl)n1cnnc1 + hydrogen chloride (Cl),chlorination of a saturated carbon,-131
CC(C1CCCc2cccc(C(F)(F)F)c2C1)n1cnnc1 + nitric acid (O[N+](=O)[O-]) = CC(C1CCCc2cc([N+](=O)[O-])cc(C(F)(F)F)c2C1)n1cnnc1 + water (O),nitration of the aromatic ring with nitric acid,-121


## Reaction thermochemistry (calculated, isolated molecules, 298.15 K, ±0.02 eV)

reaction	type	reaction enthalpy (eV)
N#CC(N)CCN + methane, C ⇌ CCCN + N#CCN	exchange of groups with methane	0.309
N#CC(N)CCN + water, O ⇌ NCCC(N)C(N)=O	addition of water to the C≡N bond	-0.881
N#CC(N)CCN + chlorine, ClCl ⇌ N#CC(N)(Cl)CCN + hydrogen chloride, Cl	chlorination of a saturated carbon	-1.253
N#CC(N)CCN + chlorine, ClCl ⇌ N#CC(N)CC(N)Cl + hydrogen chloride, Cl	chlorination of a saturated carbon	-1.473
N#CC(O)CC1CC1 + hydrogen, [H][H] ⇌ CCCCC(O)C#N	opening of the three-membered ring with hydrogen	-1.534
N#CC(O)CC1CC1 + chlorine, ClCl ⇌ N#CC(O)(Cl)CC1CC1 + hydrogen chloride, Cl	chlorination of a saturated carbon	-1.263
N#CC(O)CC1CC1 + water, O ⇌ NC(=O)C(O)CC1CC1	addition of water to the C≡N bond	-0.950
N#CC(O)CC1CC1 ⇌ N#CC=CC1CC1 + water, O	loss of water	0.262
N#CC(O)CC1CO1 + methane, C ⇌ hydrogen cyanide, C#N + CC(O)CC1CO1	exchange of groups with methane	0.201
N#CC(O)CC1CO1 + chlorine, ClCl ⇌ N#CC(O)CC1(Cl)CO1 + hydrogen chloride, Cl	chlorination of a saturated carbon	-1.288
N#CC(O)CC1CO1 + water, O ⇌ NC(=O)C(O)CC1CO1	addition of water to the C≡N bond	-1.020
N#CC(O)CC1CO1 ⇌ N#CC=CC1CO1 + water, O	loss of water	0.314
+++
While your primary training to date is primarily concerned with traffic violations, your training over the next three years will ensure that you will be able to be effective crime prevention officers, that you will know how to deal with youth and children at risk, with people under the influence of illegal substances, and be able to manage situations of domestic violence – all issues that require that you maintain a sense of calm and uphold your professional conduct in spite of difficult people and circumstances.
You may not know how to deal with all types of adverse situations yet, but if you uphold the oath of service and commitment to keeping the citizens of Johannesburg safe, I know you will do the right thing to keep the City’s people safe.
The City of Johannesburg recognizes that policing is first and foremost a national competency, and that our national government is responsible for the country’s safety and security, however, we acknowledge that the City has a role to play in keeping our residents safe.
The primary function of our JMPD officers is to ensure that by-laws are upheld, and where they encounter infringements, officers compelled to censure the lawbreakers.
However, the challenges posed by the high incidence of crime within the City are substantial. If we are to succeed, we need provincial and national government to also do their part.
This said, I urge each of you here today to never to turn a blind eye to law-breakers. Your duty is to ensure observance of the City’s by-laws and to protect our residents from harm.
If you witness criminal activities or behavior, it is your duty to report it, to denounce it, and to uphold the ethics of community policing.
The residents of Johannesburg want safe streets. The City has allocated R131 million towards increased JMPD visibility in identified crime hotspots in the City.
Ultimately, we will be spending R846 million on community safety over the medium term.
However, I am aware that to make Johannesburg great, to leave a legacy of a clean, safe City, we have to try extend the powers of the JMPD, so that they can deal with crime-related issues they are not currently mandated to deal with.
Although we have capacitated the JMPD’s K9 division, and we have introduced better equipment, and more powerful cars to the JMPD, the organization is still not capacitated to take full control of crime situations due to restrictions on their powers.
In the coming year I will seek to engage our legislators in order to raise support for a change in local policing, so that local policing units like the JMPD will have their powers and capacity strengthened.
I want to see the JMPD more closely linked to the criminal justice system, access to its own detention facilities so that when a criminal is arrested, they aren’t back on the street before the end of the day.
I want to see our municipal courts functioning optimally with competent legal professionals ensuring the rule of law is observed.
JMPD Recruits, my hope for you is that you never encounter the dark side of humanity, but I know that is an unrealistic hope.
As you begin your careers, you are going to meet immense challenges, and you are going to have to show what you are made of.
I have every faith that you will make the City proud.
Welcome to the City of Johannesburg.
Cllr Herman Mashaba
Executive Mayor
City of Joburg
The page is interrupted here by numbers from a calculation:
'''
**Computed geometry and vibrations of O=[N+]([O-])[C@H]1N[C@@H](Cl)C[C@H]2C[C@@H]([C@H](O)C3CCCCC3)C[C@H]21, C15H25ClN2O3 (gas phase, Å, at the energy minimum)**

Frequencies (harmonic, cm-1): 21, 32, 35, 50, 72, 102, 112, 137, 151, 162, 207, 220, 238, 262, 271, 280, 288, 332, 343, 350, 375, 393, 408, 438, 446, 467, 497, 505, 526, 577, 624, 688, 704, 728, 776, 793, 802, 813, 833, 856, 864, 884, 888, 897, 911, 930, 939, 955, 961, 977, 1012, 1019, 1034, 1048, 1054, 1057, 1074, 1077, 1091, 1102, 1117, 1141, 1149, 1160, 1172, 1182, 1190, 1215, 1217, 1236, 1257, 1266, 1273, 1288, 1295, 1299, 1304, 1305, 1325, 1327, 1333, 1336, 1340, 1346, 1354, 1361, 1368, 1375, 1389, 1390, 1391, 1392, 1402, 1406, 1411, 1417, 1443, 1469, 1485, 1487, 1491, 1494, 1498, 1503, 1511, 1516, 1614, 2950, 2966, 2994, 2994, 3008, 3015, 3019, 3023, 3031, 3040, 3050, 3054, 3060, 3062, 3068, 3074, 3075, 3078, 3078, 3083, 3108, 3110, 3115, 3540, 3844
Zero-point energy: 1055 kJ/mol
Entropy at 298.15 K (vibrations below 60 cm^-1 counted as 60): 602.0 J/(mol K)
Rotational constants (GHz): 0.388, 0.156, 0.141

46
O=[N+]([O-])[C@H]1N[C@@H](Cl)C[C@H]2C[C@@H]([C@H](O)C3CCCCC3)C[C@H]21
H -1.9261 1.7286 2.9275
C 1.2306 -0.2969 -2.7060
H -0.1219 -1.7649 0.1186
C -0.9959 -1.1124 -0.0302
C -2.5071 0.4960 1.2650
C -0.1934 -0.8023 -2.4389
H -0.8523 -0.5242 -3.2602
C 2.6393 1.6235 -1.8943
H -3.1772 0.5024 4.6689
H 4.0348 -0.3585 -2.9874
H -0.9386 -0.3805 4.0811
H 0.1057 1.7733 -0.2932
N 2.6509 2.9265 -1.1188
C 3.6206 -0.5332 -1.9875
C -0.6575 -0.1163 -1.1260
H -1.5644 0.4527 -1.3336
H -0.4378 0.0916 1.6278
H -3.3919 -0.0443 0.9178
H -2.0155 -1.7041 4.4933
C -2.7820 1.1129 2.6339
Cl 4.8127 -1.5775 -1.1715
H -3.6441 1.7787 2.5751
H 4.3959 1.0994 -1.0266
O 1.7364 3.7016 -1.3405
H -2.3153 1.2884 0.5394
C 2.2767 -1.2197 -2.0746
O -2.0794 -1.8902 -0.5352
C -3.0111 0.0420 3.6940
H -2.4452 -2.1399 2.1113
H 0.6624 1.7797 -2.6624
H 3.0220 1.9301 -2.8787
H 1.1482 0.3832 -0.0081
N 3.4915 0.6847 -1.2122
C 0.4757 0.8481 -0.7319
H -3.9182 -0.5185 3.4479
C 1.2291 1.0876 -2.0388
C -1.8319 -0.9217 3.7555
H -2.2624 -2.5943 0.0896
H -0.2309 -1.8884 -2.3572
O 3.5925 3.1374 -0.3745
C -1.3267 -0.4721 1.3202
H 1.4363 -0.2121 -3.7758
H -0.7133 -2.2202 2.4328
H 1.9822 -1.5002 -1.0626
H 2.3658 -2.1348 -2.6596
C -1.5689 -1.5413 2.3867

-----

Bond dissociation enthalpy by substituent (calculated, gas phase, 298.15 K, ±0.02 eV)

| substituent | molecule | product | bond dissociation enthalpy (eV) |
| --- | --- | --- | --- |
| formyl | O=Cc1ccc(-c2ccccc2)o1 | O=Cc1[c]cc(-c2ccccc2)o1 + [H] | 5.221 |
| dimethoxyphosphoryl | COP(=O)(OC)c1ccc(-c2ccccc2)o1 | COP(=O)(OC)c1[c]cc(-c2ccccc2)o1 + [H] | 5.242 |
| hydroxy | Oc1ccc(-c2ccccc2)o1 | Oc1[c]cc(-c2ccccc2)o1 + [H] | 5.275 |
| methylthio | CSc1ccc(-c2ccccc2)o1 | CSc1[c]cc(-c2ccccc2)o1 + [H] | 5.211 |
| benzyl | c1ccc(Cc2ccc(-c3ccccc3)o2)cc1 | [c]1cc(-c2ccccc2)oc1Cc1ccccc1 + [H] | 5.212 |
| ethyl | CCc1ccc(-c2ccccc2)o1 | CCc1[c]cc(-c2ccccc2)o1 + [H] | 5.194 |
| phenyl | c1ccc(-c2ccc(-c3ccccc3)o2)cc1 | [c]1cc(-c2ccccc2)oc1-c1ccccc1 + [H] | 5.186 |
| fluoro | Fc1ccc(-c2ccccc2)o1 | Fc1[c]cc(-c2ccccc2)o1 + [H] | 5.289 |
| mercapto | Sc1ccc(-c2ccccc2)o1 | Sc1[c]cc(-c2ccccc2)o1 + [H] | 5.216 |
| tert-butyl | CC(C)(C)c1ccc(-c2ccccc2)o1 | CC(C)(C)c1[c]cc(-c2ccccc2)o1 + [H] | 5.187 |
| nitroamino | O=[N+]([O-])Nc1ccc(-c2ccccc2)o1 | O=[N+]([O-])Nc1[c]cc(-c2ccccc2)o1 + [H] | 5.245 |
| acetoxy | CC(=O)Oc1ccc(-c2ccccc2)o1 | CC(=O)Oc1[c]cc(-c2ccccc2)o1 + [H] | 5.253 |

-----
'''
Back to the page.
For further information contact:
Luyanda Mfeka
Acting Director of Communications
Office of the Executive Mayor
Tel: 011 407 6727
076 171 5978